Election Day winner: Online voting

Voters in six states cast ballots over the Internet, and the procedure won overwhelming endorsements from voters and election officials

Al Gore and George W. Bush have had to wait to find out who has been elected

president, but election returns Nov. 7 pointed to one clear winner - Internet


Voters in six states cast ballots over the Internet, and the procedure

won overwhelming endorsements from voters and election officials.

Most of the votes were nonbinding ballots cast in experiments in Arizona

and California. But about 85 were live votes cast by U.S. military personnel

in an experiment that could lead to widespread use of the Internet for voting

by personnel stationed around the world.

The military voters "loved it, it was wonderful for them," said Marti

Taylor, director of information services and special projects for the South

Carolina Election Commission. About 20 members of the military who were

registered voters from South Carolina cast ballots from computers at U.S.

installations in the United States and overseas.

An Internet voting system established by the Defense Department enabled

them to receive ballots online and send encrypted votes to election officials

in South Carolina, Florida, Texas and Utah. DOD installed secure Internet

lines, routers and servers at the state election commission headquarters

in Columbia, S.C., to ensure security and privacy for military ballots,

Taylor said.

-- a table of results --
/*
Tautomers (computed, isolated molecules, 298.15 K, ±0.02 eV):

tautomer A	tautomer B	ΔH (A to B) (eV)	ΔG (A to B) (eV)	B at equilibrium (%)
CCCOC(=O)CN(C)C	CCCOC(O)=CN(C)C	0.954	0.964	<1
NCC(=O)Nc1cccc(C(F)(F)F)c1	N=CC(O)Nc1cccc(C(F)(F)F)c1	0.944	0.951	<1
NCC(=O)Nc1cccc(C(F)(F)F)c1	NC=C(O)Nc1cccc(C(F)(F)F)c1	1.024	1.012	<1
NCC(=O)Nc1cccc(C(F)(F)F)c1	NCC(O)=Nc1cccc(C(F)(F)F)c1	0.552	0.553	<1
O=C(O)N1CCCCC1=O	O=C(O)N1CCCC=C1O	0.823	0.816	<1
CC(CBr)OC(=O)CC(F)(F)F	CC(CBr)OC(O)=CC(F)(F)F	1.012	1.010	<1
C=CC(CC(N)=O)=NC	C=CC(C=C(N)O)=NC	0.331	0.368	<1
C=CC(CC(N)=O)=NC	C=CC(CC(=N)O)=NC	0.544	0.554	<1
C=CC(CC(N)=O)=NC	C=CC(=CC(=N)O)NC	0.541	0.551	<1
C=CC(CC(N)=O)=NC	C=CC(=CC(N)=O)NC	-0.134	-0.134	>99
O=C1NCC1c1ccncc1	OC1=C(c2ccncc2)CN1	1.085	1.082	<1
O=C1NCC1c1ccncc1	O=C1NCC1=C1C=CNC=C1	0.662	0.653	<1
O=C1NCC1c1ccncc1	OC1=NCC1=C1C=CNC=C1	1.355	1.343	<1
O=C1NCC1c1ccncc1	OC1=NCC1c1ccncc1	0.673	0.684	<1

-----

**Vibrations (computed, gas phase, harmonic)**

C=C[C@H](C=O)O/C=C\SC, C7H10O2S:

Vibrational wavenumbers, cm⁻¹: 16, 36, 48, 72, 105, 118, 170, 190, 248, 271, 337, 376, 447, 528, 584, 638, 672, 724, 748, 812, 881, 901, 960, 978, 992, 1016, 1017, 1044, 1087, 1105, 1176, 1247, 1270, 1318, 1341, 1358, 1380, 1399, 1448, 1479, 1493, 1676, 1690, 1785, 2944, 3023, 3050, 3141, 3152, 3162, 3163, 3182, 3204, 3260
Zero-point energy: 4.244 eV
Entropy at 298.15 K (vibrations below 60 cm^-1 counted as 60): 463.4 J/(mol K)
Rotational constants (GHz): 1.910, 0.562, 0.492

C=C[C@H](C=O)O/C=C\c1ccc(Cl)cc1, C12H11ClO2:

Vibrational wavenumbers, cm⁻¹: 15, 27, 54, 57, 82, 104, 120, 161, 231, 264, 266, 325, 347, 375, 394, 416, 445, 502, 562, 598, 629, 638, 645, 721, 761, 771, 835, 839, 853, 899, 931, 956, 966, 986, 1010, 1018, 1034, 1047, 1087, 1108, 1122, 1127, 1179, 1203, 1225, 1272, 1284, 1316, 1319, 1340, 1348, 1394, 1431, 1449, 1458, 1531, 1608, 1643, 1692, 1706, 1786, 2944, 3030, 3161, 3163, 3180, 3182, 3189, 3206, 3213, 3241, 3260
Zero-point energy: 5.411 eV
Entropy at 298.15 K (vibrations below 60 cm^-1 counted as 60): 514.6 J/(mol K)
Rotational constants (GHz): 1.187, 0.209, 0.188
*/

"We had no problems at all. It worked like clockwork," she said.

As voters from the Fern precinct near Phoenix filed into Faith Lutheran

Church to cast their ballots the old-fashioned way, election officials asked

if they would also like to cast nonbinding votes over the Internet. About

half agreed to.

They were taken to an "authentication station" for identification verification

and then were given plastic "ibutton" keys that would activate the voting

computers. The keys contained voter identification data and an encryption

[simulation data, not part of this piece]
____________
# Computed reaction enthalpies from bond strengths (gas phase, 298.15 K, bond dissociation enthalpies in kcal/mol, machine-learned potential, ±0.4 kcal/mol)

CCCl (chloroethane) + N (ammonia) -> CN (methylamine) + CCl (chloromethane); broken C-C in CCCl (chloroethane) 89.2, N-H in N (ammonia) 107.2; formed C-N in CN (methylamine) 84.2, C-H in CCl (chloromethane) 99.1; ΔH 196.4 - 183.3 = 13.1 kcal/mol

FCCOCBr + ClCl (chlorine) -> ClCOCBr + FCCl; broken C-C in FCCOCBr 90.0, Cl-Cl in ClCl (chlorine) 57.8; formed C-Cl in ClCOCBr 83.8, C-Cl in FCCl 84.9; ΔH 147.8 - 168.7 = -20.9 kcal/mol

C[SiH2]CS + CCl (chloromethane) -> C (methane) + C[SiH2]C(S)Cl; broken H-C in C[SiH2]CS 89.7, C-Cl in CCl (chloromethane) 83.6; formed H-C in C (methane) 104.7, C-Cl in C[SiH2]C(S)Cl 71.7; ΔH 173.3 - 176.4 = -3.1 kcal/mol

* * *

Distorted molecules: calculated positions (Å) and forces (eV/Å, ±0.009); atoms in the order of the SMILES, hydrogens last

N#C[C@@H]1[C@@H]2[C@@H](Oc3ccccc3)[C@H]12:

Energy above the relaxed shape: 0.266 eV

atom x y z Fx Fy Fz
N1 2.974 3.453 -0.683 -0.092 -0.033 -0.107
C2 2.594 2.929 0.276 0.126 -0.278 1.256
C3 2.153 2.269 1.540 -3.741 -1.095 -5.161
C4 1.463 0.913 1.373 0.585 0.408 0.506
C5 0.290 1.301 0.529 0.404 0.290 -0.072
O6 -0.864 0.547 0.693 0.082 0.061 0.082
C7 -1.009 -0.533 -0.142 0.009 -0.040 -0.041
C8 -0.004 -0.994 -0.985 -0.026 -0.004 0.025
C9 -0.252 -2.108 -1.786 0.017 0.018 -0.006
C10 -1.478 -2.754 -1.746 -0.016 -0.017 -0.002
C11 -2.472 -2.281 -0.892 -0.007 0.017 0.016
C12 -2.245 -1.173 -0.093 0.029 0.012 -0.007
C13 0.639 2.112 1.718 0.720 0.202 0.465
H14 2.714 2.433 2.345 2.073 0.569 3.075
H15 1.663 0.009 1.918 -0.095 -0.048 0.006
H16 0.433 1.687 -0.477 0.002 0.006 -0.026
H17 0.959 -0.508 -1.017 0.012 0.007 -0.003
H18 0.528 -2.465 -2.443 0.000 -0.003 0.002
H19 -1.660 -3.617 -2.369 0.004 0.005 0.002
H20 -3.432 -2.776 -0.852 -0.006 -0.007 -0.003
H21 -3.005 -0.787 0.571 -0.003 -0.004 0.001
H22 0.060 2.354 2.590 -0.073 -0.070 -0.005

CC(=O)/C=C\[C@@H](O)C(N)=O:

Energy above the relaxed shape: 3.479 eV

atom x y z Fx Fy Fz
C1 2.115 -2.336 -0.028 -3.524 0.816 2.701
C2 1.060 -1.332 0.173 -3.455 5.280 4.147
O3 0.673 -0.792 1.350 2.301 -3.056 -4.267
C4 0.378 -0.743 -0.996 -0.281 -1.395 -2.206
C5 -0.300 0.498 -1.141 4.363 -6.212 1.646
C6 -0.276 1.431 -0.061 -6.689 4.201 -6.318
O7 -0.184 2.754 -0.809 -1.122 -0.637 1.521
C8 -1.729 1.363 0.549 3.855 1.681 -1.590
N9 -1.861 0.419 1.364 -5.514 -3.097 5.718
O10 -2.500 2.189 0.252 -3.339 3.212 -1.247
H11 1.593 -3.139 -0.395 -0.470 -2.246 -1.332
H12 2.807 -1.906 -0.576 3.396 1.426 -3.134
H13 2.450 -2.506 0.923 1.211 -0.940 2.264
H14 0.503 -1.579 -1.868 -0.762 2.588 1.448
H15 -0.612 0.618 -2.111 -1.243 1.207 -1.726
H16 0.397 1.430 0.609 4.975 -0.583 4.598
H17 -1.078 3.196 -0.692 1.242 -0.961 0.010
H18 -1.086 -0.099 1.588 2.184 -1.658 0.664
H19 -2.732 0.355 2.095 2.873 0.376 -2.899

C#CCCC(=O)N=[N+]=[N-]:

Energy above the relaxed shape: 1.978 eV

atom x y z Fx Fy Fz
C1 2.286 2.427 0.977 5.638 4.907 4.817
C2 1.663 1.760 0.290 -5.689 -5.404 -4.404
C3 0.656 0.888 -0.410 -1.899 5.191 1.542
C4 0.043 -0.182 0.448 -1.680 2.006 -5.761
C5 -0.952 -0.939 -0.395 0.466 0.276 -1.129
O6 -1.221 -0.748 -1.575 0.167 -0.381 2.123
N7 -1.436 -2.021 0.409 -0.621 0.272 -0.350
N8 -2.308 -2.649 -0.198 -5.445 -6.208 -4.411
N9 -3.085 -3.407 -0.797 5.227 5.450 4.292
H10 3.063 2.976 1.505 -0.890 -0.352 -0.349
H11 1.068 0.658 -1.303 1.207 -1.764 -2.670
H12 -0.194 1.678 -0.802 1.722 -1.942 1.179
____________


The keys ensured voters would receive the proper ballots and vote only

once. The encryption program converted ballots into a string of code to

ensure privacy. Once submitted, the ballots were transmitted to a data center

in Seattle for processing by VoteHere.net, the Internet voting company that

ran the experiment.

"We were very impressed with it," said Yvonne Reed spokeswoman for Maricopa

County, Ariz.

"People really liked it," reported Betsey Bayless, Arizona secretary

of state. "We think the Internet is a great alternative."

Voters expressed similar enthusiasm for Internet voting in precincts

near San Diego and Sacramento, where Votehere also conducted tests. In overwhelming

numbers, voters said they were comfortable with Internet voting and would

do it again if given the opportunity.

NEXT STORY: DOD moves on mobile code